# Given
# Crystal structures (computed, machine-learned potential, ±1.2 kcal/mol per atom)

### RhPb2
Space group I4/mcm (No. 140), 12 atoms in the conventional cell
Cell: a = 6.619 Å, c = 5.789 Å
Rh ×4; neighbours 8 Pb at 2.87 Å, 2 Rh at 2.89 Å
Pb ×8; neighbours 4 Rh at 2.87 Å, 11 Pb at 3.08–3.62 Å
Volume 63.4 Å³ per formula unit, formation energy -9 kcal/mol
Same arrangement of atoms: Zr2Ir, Zr2Rh, Ta2Si, CoSn2

### Li2NiPO4F
Space group P1 (No. 1), 18 atoms in the conventional cell
Cell: a = 5.226 Å, b = 5.264 Å, c = 7.265 Å, α = 108.31 °, β = 108.57 °, γ = 94.25 °
Li ×1; neighbours 1 F at 1.86 Å, 3 O at 1.92–1.98 Å
Li ×1; neighbours 4 O at 2.00–2.11 Å, 1 F at 2.09 Å
Li ×1; neighbours 2 F at 1.86–2.16 Å, 4 O at 1.91–2.42 Å
Li ×1; neighbours 4 O at 1.93–2.28 Å, 1 F at 1.96 Å
Ni ×1; neighbours 4 O at 2.01–2.05 Å, 2 F at 2.02–2.11 Å
Ni ×1; neighbours 4 O at 2.01–2.08 Å, 2 F at 2.02–2.12 Å
P ×1; neighbours 4 O at 1.53–1.55 Å
P ×1; neighbours 4 O at 1.53–1.54 Å
O ×1; neighbours 1 P at 1.54 Å, 1 Ni at 2.01 Å, 2 Li at 2.02–2.05 Å
O ×1; neighbours 1 P at 1.53 Å, 2 Li at 1.96–2.02 Å, 1 Ni at 2.02 Å
O ×1; neighbours 1 P at 1.54 Å, 3 Li at 2.00–2.42 Å, 1 Ni at 2.08 Å
O ×1; neighbours 1 P at 1.54 Å, 2 Li at 1.93–1.98 Å, 1 Ni at 2.02 Å
O ×1; neighbours 1 P at 1.54 Å, 2 Li at 1.92–2.11 Å, 1 Ni at 2.01 Å
O ×1; neighbours 1 P at 1.55 Å, 2 Li at 1.96–2.03 Å, 1 Ni at 2.05 Å
O ×1; neighbours 1 P at 1.53 Å, 1 Li at 1.91 Å, 1 Ni at 2.02 Å
O ×1; neighbours 1 P at 1.53 Å, 1 Ni at 2.04 Å, 1 Li at 2.10 Å
F ×1; neighbours 3 Li at 1.96–2.16 Å, 2 Ni at 2.11 Å
F ×1; neighbours 2 Li at 1.86 Å, 2 Ni at 2.02 Å
Volume 88.2 Å³ per formula unit, formation energy -511 kcal/mol

### MnAl2Si2O10
Space group P1 (No. 1), 60 atoms in the conventional cell
Cell: a = 5.119 Å, b = 11.599 Å, c = 11.670 Å, α = 70.38 °, β = 89.68 °, γ = 89.68 °
Mn ×1; neighbours 6 O at 1.76–1.98 Å
Mn ×1; neighbours 6 O at 1.77–1.98 Å
Mn ×1; neighbours 6 O at 1.76–1.98 Å
Mn ×1; neighbours 6 O at 1.75–2.00 Å
Al ×1; neighbours 6 O at 1.87–1.99 Å
Al ×1; neighbours 6 O at 1.87–2.01 Å
Al ×1; neighbours 6 O at 1.87–1.97 Å
Al ×1; neighbours 6 O at 1.86–2.00 Å
Al ×1; neighbours 6 O at 1.86–1.95 Å
Al ×1; neighbours 6 O at 1.86–1.97 Å
Al ×1; neighbours 6 O at 1.86–1.95 Å
Al ×1; neighbours 6 O at 1.86–1.97 Å
Si ×1; neighbours 4 O at 1.59–1.62 Å
Si ×1; neighbours 4 O at 1.59–1.62 Å
Si ×1; neighbours 4 O at 1.59–1.63 Å
Si ×1; neighbours 4 O at 1.59–1.62 Å
Si ×1; neighbours 4 O at 1.59–1.62 Å
Si ×1; neighbours 4 O at 1.59–1.62 Å
Si ×1; neighbours 4 O at 1.59–1.63 Å
Si ×1; neighbours 4 O at 1.59–1.63 Å
O ×1; neighbours 1 Mn at 1.76 Å, 1 Al at 1.99 Å
O ×1; neighbours 1 Mn at 1.77 Å, 1 Al at 2.01 Å
O ×1; neighbours 1 Al at 1.97 Å, 1 Mn at 1.98 Å
O ×1; neighbours 1 Mn at 1.75 Å, 1 Al at 2.00 Å
O ×1; neighbours 1 Mn at 1.76 Å, 1 Al at 1.99 Å
O ×1; neighbours 1 Al at 1.96 Å, 1 Mn at 2.00 Å
O ×1; neighbours 1 Al at 1.96 Å, 1 Mn at 1.98 Å
O ×1; neighbours 1 Al at 1.95 Å, 1 Mn at 1.98 Å
O ×1; neighbours 1 Si at 1.62 Å, 2 Al at 1.87–1.90 Å
O ×1; neighbours 1 Si at 1.62 Å, 2 Al at 1.89 Å
O ×1; neighbours 1 Si at 1.62 Å, 2 Al at 1.87–1.91 Å
O ×1; neighbours 1 Si at 1.62 Å, 2 Al at 1.87–1.90 Å
O ×1; neighbours 1 Si at 1.62 Å, 2 Al at 1.87–1.90 Å
O ×1; neighbours 1 Si at 1.62 Å, 2 Al at 1.87–1.90 Å
O ×1; neighbours 1 Si at 1.62 Å, 2 Al at 1.87–1.91 Å
O ×1; neighbours 1 Si at 1.62 Å, 2 Al at 1.86–1.91 Å
O ×1; neighbours 2 Si at 1.59 Å
O ×1; neighbours 2 Si at 1.59 Å
O ×1; neighbours 2 Si at 1.59 Å
O ×1; neighbours 2 Si at 1.59 Å

# Exercise
One line further up contains "Volume 88.2". Quote it in full.

# Solution
Volume 88.2 Å³ per formula unit, formation energy -511 kcal/mol